== Material ==
____________
Relaxed crystal structures (computed, ±0.05 eV per atom)

### Cs5AgSi3O9
Space group P2_1/m (No. 11), 36 atoms in the conventional cell
Cell: a = 9.511 Å, b = 6.447 Å, c = 11.695 Å, β = 93.14 °
Cs ×2 at 0.1653 0.7500 0.0586; neighbours 8 O at 2.93–3.57 Å
Cs ×2 at 0.5442 0.2500 0.6172; neighbours 9 O at 3.09–3.51 Å
Cs ×2 at 0.2686 0.7500 0.6833; neighbours 8 O at 2.80–3.51 Å
Cs ×2 at 0.7665 0.7500 0.1437; neighbours 5 O at 2.77–3.46 Å
Cs ×2 at 0.0359 0.7500 0.3928; neighbours 9 O at 3.03–3.39 Å
Si ×2 at 0.6178 0.7500 0.7977; neighbours 4 O at 1.62–1.65 Å
Si ×2 at 0.9386 0.7500 0.7952; neighbours 4 O at 1.60–1.69 Å
Si ×2 at 0.2454 0.2500 0.4322; neighbours 4 O at 1.59–1.68 Å
Ag ×2 at 0.5000 0.5000 0.0000; neighbours 2 O at 2.03 Å
O ×4 at 0.7467 0.9592 0.4953; neighbours 1 Si at 1.59 Å, 5 Cs at 2.80–3.34 Å
O ×4 at 0.4635 0.4599 0.1678; neighbours 1 Si at 1.62 Å, 1 Ag at 2.03 Å, 4 Cs at 3.14–3.57 Å
O ×4 at 0.0209 0.9584 0.8303; neighbours 1 Si at 1.60 Å, 5 Cs at 2.77–3.28 Å
O ×2 at 0.7802 0.7500 0.8542; neighbours 2 Si at 1.65–1.69 Å, 3 Cs at 3.40–3.41 Å
O ×2 at 0.3773 0.2500 0.3419; neighbours 2 Si at 1.64–1.68 Å, 4 Cs at 3.34–3.51 Å
O ×2 at 0.1003 0.2500 0.3452; neighbours 2 Si at 1.66 Å, 4 Cs at 3.33–3.51 Å
Volume 358.0 Å³ per formula unit, formation energy -44.78 eV per formula unit

### CeZr2F11
Space group Ibam (No. 72), 56 atoms in the conventional cell
Cell: a = 7.760 Å, b = 10.053 Å, c = 10.987 Å
Ce ×4 at 0.5000 0.0000 0.7500; neighbours 8 F at 2.38 Å
Zr ×8 at 0.1328 0.1806 0.5000; neighbours 7 F at 2.02–2.09 Å
F ×16 at 0.2635 0.0763 0.6286; neighbours 1 Zr at 2.03 Å, 1 Ce at 2.39 Å
F ×4 at 0.0000 0.0000 0.5000; neighbours 2 Zr at 2.09 Å
F ×8 at 0.3696 0.2805 0.5000; neighbours 2 Zr at 2.08–2.09 Å
F ×16 at 0.1019 0.3139 0.6363; neighbours 1 Zr at 2.02 Å, 1 Ce at 2.38 Å
Volume 214.3 Å³ per formula unit, formation energy -57.30 eV per formula unit

### TlBaCo2O6
Space group C2 (No. 5), 40 atoms in the conventional cell
Cell: a = 4.769 Å, b = 4.769 Å, c = 24.741 Å, β = 95.45 °
Ba ×4 at 0.6602 0.2483 0.3178; neighbours 7 O at 2.52–3.57 Å
Tl ×4 at 0.7239 0.7487 0.4474; neighbours 6 O at 2.06–2.42 Å
Co ×4 at 0.5354 0.7489 0.0684; neighbours 4 O at 1.80 Å
Co ×4 at 0.3995 0.7513 0.7990; neighbours 4 O at 1.77–1.96 Å
O ×4 at 0.6294 0.0013 0.7581; neighbours 2 Co at 1.96 Å, 2 Ba at 2.52 Å
O ×4 at 0.7721 0.9992 0.0423; neighbours 2 Co at 1.80 Å
O ×4 at 0.7316 0.2486 0.4629; neighbours 5 Tl at 2.21–2.42 Å, 1 Ba at 3.57 Å
O ×4 at 0.8388 0.0010 0.1789; neighbours 2 Co at 1.77 Å
O ×4 at 0.3166 0.7485 0.6362; neighbours 1 Tl at 2.06 Å, 4 Ba at 2.64 Å
O ×4 at 0.2988 0.9990 0.0956; neighbours 2 Co at 1.81 Å
Volume 140.0 Å³ per formula unit, formation energy -11.23 eV per formula unit

### Na6Ca5TaP3S6O36
Space group Cc (No. 9), 228 atoms in the conventional cell
Cell: a = 15.637 Å, b = 9.022 Å, c = 22.576 Å, β = 90.20 °
Na ×4 at 0.6763 0.6333 0.4014; neighbours 7 O at 2.37–2.68 Å
Na ×4 at 0.9852 0.6554 0.4167; neighbours 7 O at 2.18–2.79 Å
Na ×4 at 0.8394 0.1408 0.0895; neighbours 7 O at 2.23–2.86 Å
Na ×4 at 0.5298 0.5679 0.5047; neighbours 6 O at 2.38–2.75 Å
Na ×4 at 0.6616 0.0319 0.1689; neighbours 5 O at 2.30–2.62 Å
Na ×4 at 0.8336 0.7748 0.8704; neighbours 6 O at 2.28–2.96 Å
Ca ×4 at 0.5051 0.5033 0.6559; neighbours 6 O at 2.22–2.40 Å
Ca ×4 at 0.9948 0.9718 0.3258; neighbours 7 O at 2.32–2.53 Å
Ca ×4 at 0.6592 0.9984 0.3141; neighbours 6 O at 2.25–2.52 Å
Ca ×4 at 0.6711 0.0312 0.0144; neighbours 8 O at 2.33–3.08 Å
____________

== Request ==
Give each line before this that contains "the".

== Reply ==
Space group P2_1/m (No. 11), 36 atoms in the conventional cell
Space group Ibam (No. 72), 56 atoms in the conventional cell
Space group C2 (No. 5), 40 atoms in the conventional cell
Space group Cc (No. 9), 228 atoms in the conventional cell